Dublin Belfast Economic Corridor Launched
March 24, 2021
Lisburn & Castlereagh City Council is one of eight local authorities from either side of the border working collectively under the partnership ‘Dublin Belfast Economic Corridor’.
At the launch of the Economic Corridor today a joint report from Dublin City University and Ulster University, The Dublin-Belfast Economic Corridor: Current Profile, Potential for Recovery & Opportunities for Cooperation, states that this is an appropriate time to create a north-south Economic Corridor to look at opportunities such as clustering, infrastructure and innovation.
Minister of State for Northern Ireland, Robin Walker MP and the Minister for Finance, Conor Murphy MLA, were joined by Tánaiste and Minister for Enterprise, Trade and Employment, Leo Varadkar TD and Minister for Housing, Local Government and Heritage, Darragh O’Brien TD for the virtual launch event. Also in attendance were the leaders of each council, Elected Members from across the region and the eight Council Chief Executives.
The text is interrupted here by a table of results:
=====
**Bond dissociation enthalpies (computed, gas phase, 298.15 K, machine-learned potential, ±2 kJ/mol)**

**NCc1cnc[nH]1**

| bond | radicals formed | bond dissociation enthalpy (kJ/mol) |
| --- | --- | --- |
| C-N | [NH2] + [CH2]c1cnc[nH]1 | 306.5 |
| C-H | N[CH]c1cnc[nH]1 + [H] | 351.1 |
| N-H | NCC1=CN=C[N]1 + [H] | 396.1 |
| N-H | [NH]Cc1cnc[nH]1 + [H] | 420.7 |
| C-C | [CH2]N + [c]1cnc[nH]1 | 439.9 |
| C-H | NCc1cn[c][nH]1 + [H] | 487.4 |
| C-H | NCc1[c]nc[nH]1 + [H] | 490.9 |

**O=C(OCF)c1cccc(S)c1**

| bond | radicals formed | bond dissociation enthalpy (kJ/mol) |
| --- | --- | --- |
| S-H | O=C(OCF)c1cccc([S])c1 + [H] | 340.1 |
| C-S | O=C(OCF)c1c[c]ccc1 + [SH] | 367.5 |
| C-O | [O]C(=O)c1cccc(S)c1 + [CH2]F | 393.0 |
| C-O | O=[C]c1cccc(S)c1 + [O]CF | 396.8 |
| C-H | O=C(O[CH]F)c1cccc(S)c1 + [H] | 423.7 |
| C-C | O=[C]OCF + Sc1c[c]ccc1 | 449.5 |
| C-H | O=C(OCF)c1c[c]cc(S)c1 + [H] | 473.4 |
| C-H | O=C(OCF)c1cc[c]c(S)c1 + [H] | 473.5 |
| C-H | O=C(OCF)c1[c]ccc(S)c1 + [H] | 479.1 |
| C-F | [CH2]OC(=O)c1cccc(S)c1 + [F] | 479.2 |
| C-H | O=C(OCF)c1[c]c(S)ccc1 + [H] | 479.6 |

**C#CCOC(=O)c1cccc(Br)c1**

| bond | radicals formed | bond dissociation enthalpy (kJ/mol) |
| --- | --- | --- |
| C-O | C#C[CH2] + [O]C(=O)c1cccc(Br)c1 | 315.0 |
| C-Br | C#CCOC(=O)c1c[c]ccc1 + [Br] | 342.2 |
| C-H | C#C[CH]OC(=O)c1cccc(Br)c1 + [H] | 366.1 |
| C-O | C#CC[O] + O=[C]c1cccc(Br)c1 | 421.6 |
| C-C | C#CCO[C]=O + Brc1c[c]ccc1 | 450.9 |
| C-H | C#CCOC(=O)c1c[c]cc(Br)c1 + [H] | 473.6 |
| C-H | C#CCOC(=O)c1cc[c]c(Br)c1 + [H] | 477.7 |
| C-H | C#CCOC(=O)c1[c]ccc(Br)c1 + [H] | 479.8 |
| C-H | C#CCOC(=O)c1[c]c(Br)ccc1 + [H] | 482.3 |
| C-C | [C]#C + [CH2]OC(=O)c1cccc(Br)c1 | 506.3 |
| C-H | [C]#CCOC(=O)c1cccc(Br)c1 + [H] | 560.2 |

**CCc1ccc2c([N+](=O)[O-])c[nH]c2c1**

| bond | radicals formed | bond dissociation enthalpy (kJ/mol) |
| --- | --- | --- |
| C-C | [CH3] + [CH2]c1ccc2c([N+](=O)[O-])c[nH]c2c1 | 323.1 |
| C-N | CCc1ccc2[c]c[nH]c2c1 + O=[N+][O-] | 340.8 |
| C-H | C[CH]c1ccc2c([N+](=O)[O-])c[nH]c2c1 + [H] | 365.0 |
| N-H | CCc1ccc2c(c1)[N]C=C2[N+](=O)[O-] + [H] | 393.4 |
| C-H | [CH2]Cc1ccc2c([N+](=O)[O-])c[nH]c2c1 + [H] | 425.4 |
| C-C | [CH2]C + O=[N+]([O-])c1c[nH]c2c[c]ccc12 | 430.1 |
| C-H | CCc1[c]cc2c([N+](=O)[O-])c[nH]c2c1 + [H] | 473.0 |
| C-H | CCc1[c]c2[nH]cc([N+](=O)[O-])c2cc1 + [H] | 476.6 |
| C-H | CCc1c[c]c2c([N+](=O)[O-])c[nH]c2c1 + [H] | 480.9 |
| C-H | CCc1ccc2c([N+](=O)[O-])[c][nH]c2c1 + [H] | 510.0 |

**CC(C)CC=CCC(C)C**

| bond | radicals formed | bond dissociation enthalpy (kJ/mol) |
| --- | --- | --- |
| C-C | C[CH]C + [CH2]C=CCC(C)C | 307.6 |
| C-H | CC(C)[CH]C=CCC(C)C + [H] | 361.5 |
| C-C | [CH3] + C[CH]CC=CCC(C)C | 371.8 |
| C-H | C[C](C)CC=CCC(C)C + [H] | 406.8 |
| C-C | [CH2]C(C)C + [CH]=CCC(C)C | 424.5 |
| C-H | [CH2]C(C)CC=CCC(C)C + [H] | 425.6 |
| C-H | CC(C)C[C]=CCC(C)C + [H] | 452.6 |

**CCC1COC(CN)C1**

| bond | radicals formed | bond dissociation enthalpy (kJ/mol) |
| --- | --- | --- |
| C-C | CCC1C[CH]OC1 + [CH2]N | 332.6 |
| C-C | [CH2]C + NCC1C[CH]CO1 | 364.5 |
| C-N | [CH2]C1CC(CC)CO1 + [NH2] | 366.7 |
| C-C | [CH3] + [CH2]C1COC(CN)C1 | 373.7 |
| C-H | CCC1COC([CH]N)C1 + [H] | 386.0 |
| C-H | CCC1CO[C](CN)C1 + [H] | 392.4 |
| C-H | CCC1[CH]OC(CN)C1 + [H] | 392.7 |
| C-H | CC[C]1COC(CN)C1 + [H] | 405.5 |
| C-H | CCC1[CH]C(CN)OC1 + [H] | 412.3 |
| C-H | C[CH]C1COC(CN)C1 + [H] | 412.7 |
| N-H | CCC1COC(C[NH])C1 + [H] | 421.2 |
| C-H | [CH2]CC1COC(CN)C1 + [H] | 425.0 |
=====
Speaking about the launch the Mayor of Lisburn & Castlereagh City Council, Councillor Nicholas Trimble, said: “Lisburn & Castlereagh City Council want to realise the opportunities that exist for economic development through this partnership approach. Being part of the Dublin Belfast Economic Corridor means we can position ourselves to grow our indigenous businesses, be part of clusters of key sectors and leverage collaborative working. I am delighted to see such a high level of interest in the launch today and look forward to the council being part of the journey ahead.”
Chief Executive of Lisburn & Castlereagh City Council, David Burns, said: “All partners within the Dublin Belfast Economic Corridor understand that a strong ethos of co-operation will require time, energy and support. Objectives will be set for achievement in the medium to long-term and will be based on a realisation that local actions can deliver strategic objectives in a practical way. I am pleased to be working alongside our Northern Ireland counterparts; Belfast City Council, Newry Mourne & Down District Council and Armagh City, Banbridge & Craigavon Borough Council, as well as the wider partnership of councils across the corridor to drive forward this exciting partnership for sustainable economic growth.”
Lisburn Castlereagh is one of Northern Ireland’s fastest growing regions with a strong manufacturing, engineering and agri-food presence. Excellent infrastructure combined with low operating costs also means it is well placed for international business and being part of the partnership it adds real benefit to the Economic Corridor; making it the most attractive region for investors.
Looking back to the establishment of the Economic Corridor in 2018, the eight partnering Councils and the two Universities came together to work collectively to find ways of realising the potential benefits of further development of the Corridor. This led to the establishment of a Partnership Steering Group made up of the eight Council Chief Executives and the Presidents of the two universities who committed to meeting quarterly.
The immediate objective of the Steering Group is to leverage the network’s resources in areas which can have a positive impact and add significant value to the economic development of the region at a time of great economic and social uncertainty.
The Dublin Belfast Economic Corridor region has a population in excess of two million people boasting a highly educated workforce with 34% of the population holding Third Level qualifications. Key sectors along the Corridor include Advanced Manufacturing, ICT, Agri-Food, Professional Services, Financial Services, Construction and Tourism. Some of the key challenges facing the region in the coming years are adapting to EU Exit, Climate Change and transformation to a low carbon economy, low population density and an ageing population.
Following today’s launch and the publication of the report an Oversight and Governance Board, which comprises of 24 Elected Members, will meet to develop a programme of work. Alderman Jim Dillon, MBE; Councillor Uel Mackin and Councillor David Honeyford will represent Lisburn & Castlereagh City Council on the Oversight and Governance Board.
For further information on the Dublin Belfast Economic Corridor please visit www.dbec.info and follow @dbecireland on twitter.